The spoiled hacker bride

Chapter 310 New Year!

The children were all asleep, and on the mahjong table, because of the war ignited by Su Jin, the adults spent zero in chaos.

"Since it's the New Year, we should set off fireworks, right?" Su Jin proposed. When everyone saw that the other party was finally diverted, their eyes lit up and hurriedly followed the good inducement, led by Ye Zhiyu: "Yes, yes, I bought a lot on purpose."

"Well, why don't you take it out quickly?"

Seeing that Su Jin really was no longer obsessed with the victory or defeat of mahjong, even Qu Xiangtian couldn't help but breathe a sigh of relief.

When Ye Zhiyu came downstairs with a bag in his left and right hands, everyone found that her so-called "bought a lot" was really not an exaggeration.

"I bought fireworks, and I also bought a lot of fairy sticks. In addition, when I saw that some fireworks looked very interesting, I bought them together, thinking that they could be released. Seeing everyone's surprised eyes, Miss Ye was inexplicably embarrassed.

Qu Xiangtian did not speak, but supported his daughter-in-law with his actions. He took the plastic bag in her hand and gave her the down jacket and scarf, and went out first.

Seeing this, everyone followed them out one after another.

When the huge fireworks bloomed in the air, the whole night sky was illuminated gorgeously. The light reflected on everyone's faces, as if to give New Year's blessings to everyone present.

The wind was a little cold. Ye Zhiyu didn't feel it because of excitement, but Qu Xiangtian was much more careful at this moment. He frowned without a trace and gathered her scarf around.

"It is said that thousands of miles live together. How good would it be if such a beautiful flower could be seen by important people thousands of miles away?" Su Jin took a breath and couldn't help sighing.

The author didn't mean to express his regret that such a beautiful thing could not be shared. However, Ye Zhiyu was the listener's intention to subconsciously reach out and gently stroke the moonstone necklace she wore on her wrist several times, and the light in her eyes was a little thicker.

Her subconscious little action did not escape Qu Xiangtian's eyes. The other party frowned slightly, but did not speak, but just hugged her hand and added a little force.

Ye Zhiyu hooked the corners of his lips and leaned against the other party, still looking at the bright light in the night.

"They have always been there." For a long time, she sighed sincerely. The words were not loud, but they were not covered by the sound of the fireworks. Both Chu Fengnan and Su Jin listened to her words in their hearts and looked slightly moved.

In a person's life, it is easy to meet and not easy to stay together. Those who have left will certainly have a place in their hearts, but more importantly, they will cherish the people in front of them.

"Why don't you talk about your New Year's wishes?" Ye Zhiyu suddenly proposed, and the first person to respond was Li Chen: "I have made up my wish! Daughter-in-law, let's have another daughter!"

Su Jin's forehead twitched, her eyes were more than her nose, and she calmly refused: "No, I want a son." But she is silently slandering in her heart. Is this daughter going to be a ghost father in the future...

Li Chen's New Year's wish was killed on the spot and was very depressed. Ye Zhiyu looked at it and sneered unjustly. Unexpectedly, Qu Xiangtian's voice came from above his head: "Well, I also want another daughter."

"..." Ye Zhiyu couldn't laugh in an instant.

Seeing this, Chu Fengnan took the opportunity to fall into the well: "I think Xiaoyu, you will be free in the future."


"She is mine, naturally not." Qu Xiangtian answered shamelessly and calmly.

"..." She sold it to him, didn't she...


"Come on, set off fireworks..."

"Xiao Yu, don't change the topic." Su Jin said.

Ye Zhiyu glanced at his friend and looked calm: "By the way, I read the first few chapters of your new book yesterday, and the heroine's secret love experience in college is very emotional."

Su Jin was stunned when she heard the words and immediately sensed the sight that Li Chen threw at her. She couldn't help smiling bitterly, but just shook her head with her fate, "Come here... set off fireworks..."

So, the fireworks also ended in a chaotic situation.

"I said, it's really perfunctory to stay up for the New Year once a year." Ye Zhiyu took a shower and climbed up in his pajamas. Although the bed sounds like regret, there is no regret in the tone, but it is quite unpredictable.

Thinking of Duanmuyu and Dieyin, who slept earlier than the child, she couldn't help sighing gently. Those two people...

"Isn't it good?" Qu Xiangtian stretched out his hand and took her directly into his arms. Her nose was full of her light fragrance and couldn't help floating.

Qu Xiangtian is naturally a bold and capable action style. Mo raised his eyebrows and rudely pressed Ye Zhiyu directly under his body, and his dark pupils looked deeper and deeper in the night.

hooked his lips and said in a low voice, "In this case, let's do something memorable before going to bed."


In the following words, Ye Zhiyu had no chance to say it.

As for the two people Ye Zhiyu was still thinking about a second ago, they actually didn't fall asleep.

At this moment, Duan Muyu is sitting in the light and looking at the latest issue of the medical journal. There is a pair of rimless glasses on the glasses, which look a little less sharp than usual, but a little more gentle. Even the cold eyes are stained with a faint soft light because of the refraction of the yellow table lamp, which is as quiet as a sculpture. I don't know. How long have you been sitting here?

He didn't have any secrets when he went back to his room, but he was simply not used to it.

Over the years, he likes to live in seclusion and is used to being quiet. Agutai doesn't like to talk. Sometimes, he may forget when he last opened his mouth.

However, since he met Ye Zhiyu, especially Dieyin, he had to adapt to the noisy environment for him. At first, he was forced, but later he really began to find that even he would be lonely after living alone for a long time. After being with these people, he will even have a sense of responsibility similar to that of his elders.

This is why he did not stubbornly refuse Ye Zhiyu's invitation to the party this time. However, on the one hand, he will still be a little tired if he really has to deal with so many people for a long time. That's why he left early. Besides, he doesn't play mahjong.

Put down his glasses and gently rubbed his eyebrows. Duan Muyu put down the magazine in his hand and got up to pour water.

The kettle was next to the bathroom door. Before his hand could touch the handle of the kettle, he heard the bathroom door open with a "click" sound, and then an unbearable aura rushed out.

Duan Muyu's hand reaching out to the handle of the pot couldn't help trembling, but on the surface, he pretended to pour water calmly.

However, Duanmuyu is still too naive.

Even if he deliberately ignored it, the temperature behind him still made his body tremble suddenly, and the water in his hand immediately spilled out a lot, and naturally poured on the back of his hand.

Water is freshly boiled boiling water. The temperature made Duan Muyu frown, but because of the existence of the people behind him, he did not take the next emergency treatment steps.

Obviously, some people deliberately wanted to cover up the matter, but the attempt did not escape the sharp sight of the people behind them.

"What are you doing..." Duan Muyu looked at the man who saw the back of his hand grabbing the thin *, and his eyebrows seemed to be unhappy, but a deep dark light flashed in his eyes.

Some rough tongue scratched the scalded skin, and the touch inexplicably makes people think a little.

He searched for the gap and said seriously, "Help you deal with the burn."

"The correct way to deal with it is to rinse with cold water... and then..."

"Mys is more effective."

said vaguely, and the action suddenly stopped, and there was a little unpredictable light in the faint obsidian-like eyes. He squeezed his lips and seemed to smile. From the perspective of Duan Muyu, it looked particularly confusing.

Therefore, Duanmuyu just snorted coldly from his nose and did not continue to speak.

And because of his indulgence, the man's "treatment of the wound" went all the way to the shoulder blades. After a while, the two had moved to **.

The limbs are intertwined, the ambiguous gasp, and the room is soon full of hormones...

The night was very dark, and there was no light in the room. The cigarette between Duanmu Yu's fingertips flashed with a clear and extinguished dark light, and the smoke was faintly visible.

The man's pupils are deep and thick ink, reflecting the red light in the center, as if he fell into meditation.

-- a table of results --
'''
A relaxed molecule: calculated positions (Å); atoms in the order of the SMILES, hydrogens last

C=C/C=C(/C(=O)Cl)C(F)(F)F

15
C=C/C=C(/C(=O)Cl)C(F)(F)F
C 0.785 1.552 2.231
C 0.635 1.196 0.948
C -0.057 -0.037 0.627
C -0.329 -0.613 -0.561
C -1.044 -1.908 -0.659
O -1.277 -2.479 -1.673
Cl -1.573 -2.628 0.888
C 0.046 -0.063 -1.917
F 0.666 1.120 -1.838
F 0.870 -0.889 -2.562
F -1.033 0.116 -2.679
H 0.395 0.938 3.033
H 1.297 2.462 2.504
H 1.030 1.819 0.164
H -0.410 -0.585 1.492

Bonds of each atom but hydrogen, with their lengths:
C1: C2 1.340, H12 1.083, H13 1.079
C2: C1 1.340, C3 1.450, H14 1.076
C3: C2 1.450, C4 1.348, H15 1.083
C4: C3 1.348, C5 1.483, C8 1.511
C5: C4 1.483, O6 1.187, Cl7 1.786
O6: C5 1.187
Cl7: C5 1.786
C8: C4 1.511, F9 1.338, F10 1.333, F11 1.333
F9: C8 1.338
F10: C8 1.333
F11: C8 1.333

C3=C4 E: C2 and C5 on opposite sides


**Bonds broken and formed (computed, isolated molecules, 298.15 K, bond dissociation enthalpies in kcal/mol, ±0.5 kcal/mol)**

C=CC(=O)OCCC(=O)O + water, O → C=CC(=O)OCO + acetic acid, CC(=O)O; broken C-C in C=CC(=O)OCCC(=O)O 85.2, O-H in water, O 118.6; formed C-O in C=CC(=O)OCO 100.3, C-H in acetic acid, CC(=O)O 98.6; ΔH 203.8 - 198.9 = 4.9 kcal/mol

ClN1CCN(C2CC2)CC1 + hydrogen fluoride, F → FN1CCN(C2CC2)CC1 + hydrogen chloride, Cl; broken N-Cl in ClN1CCN(C2CC2)CC1 59.4, F-H in hydrogen fluoride, F 136.3; formed N-F in FN1CCN(C2CC2)CC1 72.2, Cl-H in hydrogen chloride, Cl 103.0; ΔH 195.7 - 175.2 = 20.5 kcal/mol


Computed proton affinities (gas phase, 298.15 K, machine-learned potential, ±1.9 kJ/mol)

CC(=O)NC1CC(=O)N(CO)C1

ion formed: atom, proton affinity (kJ/mol)
- CC(=O)NC1CC(=[OH+])N(CO)C1: O, 913.1
- CC(=[OH+])NC1CC(=O)N(CO)C1: O, 901.2
- CC(=O)NC1CC(=O)N(C[OH2+])C1: O, 893.4

NC(=O)c1ccon1

- NC(=[OH+])c1ccon1: O, 850.4
- NC(=O)c1cco[nH+]1: N, 833.6

CSC1CCCN1

- CSC1CCC[NH2+]1: N, 945.9

Nc1cc[nH]n1

- Nc1cc[nH][nH+]1: N, 922.3
- [NH3+]c1cc[nH]n1: N, 881.5
'''

I don't know how long he has maintained this posture. The man around him seems to be sleeping deeply after several fierce confrontations between the two, but he can't sleep anyway.

At this moment, the man who should have been asleep behind Duan Muyu suddenly opened his eyes, and his pale brown pupils were as clear as a mirror, and there was no need to wake up.

"To be honest, I have never liked the smell of smoke."

Hearing the sudden sound behind him, Duan Muyu was obviously stunned, but he was not too stunned: "If you don't like the smell of smoke, go back to your room to sleep." Although the relationship between the two is well known, Ye Zhiyu and Qu Xiangtian still prepared separate rooms for them.

Duanmuyu said this in a bad tone, but silently extinguished the cigarette butts.

"Sleep." Dieyin's voice was very soft, as if with a smile.

Duan Muyu still didn't move when he heard the words. The stiff back looks like a silent sculpture in the dark.

Yi turned over and seemed to be ready to sleep alone, but after a while, he said leisurely again: "When you wake up, I must still be there. I promise."

Duan Muyu was stunned when he heard the words, and some emotions seemed to flash in his eyes, and then cursed "psycho" angrily, but he obediently lay down and closed his eyes. The man lying beside him still closed his eyes, but when he heard the movement around him, the corners of his lips couldn't help raising slightly.

This sleep until dawn.